How to calm down during a panic attack

Author: Gregory Harris
Date Of Creation: 12 August 2021
Update Date: 1 July 2024
How to Get Through a Panic Attack | Lifehacker
Video: How to Get Through a Panic Attack | Lifehacker


All people experience anxiety from time to time, but a true panic attack can scare and make a person even more worried. With a couple of simple tricks, you can help yourself calm down during a panic attack and gain control over your body. As soon as you feel an anxiety attack approaching, try to get yourself back to the present moment and start breathing deeply. To prevent recurrence of attacks, work with the underlying causes. If you find it difficult to cope with these attacks on your own, see a therapist or psychotherapist.


Method 1 of 4: Calming Down Quickly

  1. 1 Do a special exercise to return to reality and distract yourself. Try to distract your attention from your anxiety and focus on your surroundings. As soon as you feel the approach of an anxiety attack, stop and focus on your sensations: on what you feel, see, hear, as well as on smells and tastes.
    • Take a small object (a bunch of keys, an anti-stress ball) in your hand and touch it from different sides. Pay attention to its weight and surface texture.
    • If you have a cold drink on hand, sip it slowly. Pay attention to how the glass feels in your hand and how you feel when the drink enters your mouth.
    • You may also find it helpful to remind yourself of who you are and what you are doing here and now. For example, say to yourself, "I'm Christina, I'm 22 years old, I'm sitting in my room. I just got home from work."
  2. 2 Breathe deeplyto calm down. If you have a panic attack, you are probably hyperventilating. Even if not, it's important to breathe deeply to relieve stress and improve oxygen flow to the brain. This will give you the opportunity to focus. When a panic attack is approaching, stop and try to slow down your breathing. Breathe in slowly and regularly through your nose and out through your mouth.
    • If possible, sit up straight or lie down with one hand on your stomach and the other on your chest. Feel the belly expand as you inhale slowly. Then use your abdominal muscles to push the air out.
    • Try to count to five each time you inhale and exhale.
  3. 3 Focus on your thoughts and feelings. During a panic attack, your thoughts can get confused. You probably feel too much of everything at once, which makes you feel overwhelmed. Think about what's really going on in your body and in your head. This will allow you to deal with your feelings. Sit quietly and try to mentally describe your feelings and thoughts without evaluating them.
    • For example: "My heart is beating very fast. My hands are sweating. I am afraid I will pass out."
    • Remind yourself that all of these symptoms are due to anxiety. Do not force yourself to control these symptoms - this can only increase the panic. Tell yourself that these symptoms are temporary and will go away soon.

    Advice: Stay where you can and think about how you are feeling. Over time, this will help your brain realize that the situation is not dangerous. Trying to escape from this situation can strengthen the connection in the brain between the situation and the panic.

=====
# Relaxed crystal structure (computed, machine-learned potential, ±3 kJ/mol per atom)

Sr3CdIrO6
Space group C2/c (No. 15), 44 atoms in the conventional cell
Cell: a = 9.467 Å, b = 9.581 Å, c = 6.794 Å, β = 90.86 °
Sr ×4 at 0.0000 0.6125 0.2500; neighbours 8 O at 2.52–2.73 Å
Sr ×8 at 0.6818 0.5691 0.8870; neighbours 8 O at 2.52–2.74 Å
Cd ×4 at 0.0000 0.7523 0.7500; neighbours 6 O at 2.30–2.34 Å
Ir ×4 at 0.7500 0.7500 0.5000; neighbours 6 O at 2.02–2.05 Å
O ×8 at 0.6327 0.0833 0.9176; neighbours 1 Ir at 2.02 Å, 1 Cd at 2.34 Å, 4 Sr at 2.52–2.74 Å
O ×8 at 0.0671 0.8508 0.0521; neighbours 1 Ir at 2.02 Å, 1 Cd at 2.34 Å, 4 Sr at 2.52–2.73 Å
O ×8 at 0.7323 0.3181 0.7149; neighbours 1 Ir at 2.05 Å, 1 Cd at 2.30 Å, 4 Sr at 2.52–2.72 Å
Volume 154.0 Å³ per formula unit, formation energy -2406 kJ/mol
=====
-- end --

  4. 4 Master the tricks progressive muscle relaxation. As part of this practice, you need to consistently strain and relax each muscle group. This allows you to achieve two goals: focus on something else and relax all your muscles. Start with the muscles of the face, then work your way down until you have worked all the muscles.
    • Tighten each muscle group for 5-10 seconds and then relax it. You can repeat the exercise on the same muscle group several times, but once will be enough.
    • It is important to tighten and relax the following parts of the body: jaw, mouth (frowning to normal), arms, palms, stomach, buttocks, thighs, calves, feet.

[a table of results, not part of this piece]
=====
Crystal structure (calculated, ±1.2 kcal/mol per atom)

### ErRhGa
Space group Pnma (No. 62), 12 atoms in the conventional cell
Cell: a = 6.695 Å, b = 4.231 Å, c = 7.686 Å
Er ×4 at 0.4732 0.2500 0.1870
Ga ×4 at 0.8470 0.2500 0.9331
Rh ×4 at 0.7325 0.2500 0.6140
Volume 54.4 Å³ per formula unit, formation energy -66 kcal/mol

### ErCo2Rh2B4
Space group P4_2mc (No. 105), 18 atoms in the conventional cell
Cell: a = 5.167 Å, c = 7.148 Å
Er ×2 at 0.5000 0.0000 0.2558
Co ×4 at 0.7517 0.5000 0.1085
B ×4 at 0.3352 0.5000 0.4030
B ×4 at 0.1828 0.0000 0.5944
Rh ×4 at 0.7474 0.0000 0.8912
Volume 95.4 Å³ per formula unit, formation energy −102 kcal/mol
Same arrangement of atoms: YCo2Rh2B4

Crystal structures

Er17Ru6Te3
Space group C2/m (No. 12), 104 atoms in the conventional cell
Cell: a = 39.839 Å, b = 3.981 Å, c = 15.913 Å, β = 95.11 °
Er ×4 at 0.7704 0.5000 0.0700
Er ×4 at 0.6434 0.0000 0.9202
Er ×4 at 0.7677 0.5000 0.5867
Er ×4 at 0.6343 0.5000 0.0956
Er ×4 at 0.6856 0.5000 0.7800
Er ×4 at 0.6309 0.5000 0.5977
Er ×4 at 0.5277 0.0000 0.8373
Er ×4 at 0.9414 0.5000 0.8925
Er ×4 at 0.9412 0.5000 0.3906
Er ×4 at 0.5934 0.5000 0.7708
Er ×4 at 0.9104 0.0000 0.7334
Er ×4 at 0.6374 0.0000 0.4225
Er ×4 at 0.5254 0.0000 0.3347
Er ×4 at 0.8042 0.5000 0.4014
Er ×4 at 0.7973 0.5000 0.8731
Er ×4 at 0.8241 0.0000 0.7074
Er ×2 at 0.0000 0.0000 0.0000
Er ×2 at 0.5000 0.5000 0.5000
Te ×4 at 0.7498 0.5000 0.2529
Te ×4 at 0.9261 0.0000 0.5472
Te ×4 at 0.9239 0.0000 0.0451
Ru ×4 at 0.5236 0.5000 0.1881
Ru ×4 at 0.6385 0.0000 0.7248
Ru ×4 at 0.9740 0.0000 0.3089
Ru ×4 at 0.8091 0.0000 0.0064
Ru ×4 at 0.8657 0.5000 0.7798
Ru ×4 at 0.8116 0.0000 0.5231
Volume 628.5 Å³ per formula unit, formation energy -382 kcal/mol

---

ErTmRu2
Space group Fm-3m (No. 225), 16 atoms in the conventional cell
Cell: a = 6.668 Å
Er ×4 at 0.5000 0.0000 0.5000
Tm ×4 at 0.0000 0.5000 0.0000
Ru ×8 at 0.2500 0.2500 0.7500
Volume 74.1 Å³ per formula unit, formation energy -34 kcal/mol

Er2RuG, G = Cu, Ag and Au, space group Fm-3m (No. 225)

compound  a (Å)  G–Er distance (Å)  formation energy from the elements (kcal/mol)
Er2RuCu   6.743  2.92               −33
Er2RuAg   6.881  2.98               −33
Er2RuAu   6.856  2.97               −56

Crystal structure (±0.03 eV per atom)

Ba2MgErRuO6
Space group P1 (No. 1), 11 atoms in the conventional cell
Cell: a = 5.727 Å, b = 5.735 Å, c = 6.371 Å, α = 63.98 °, β = 63.44 °, γ = 60.53 °
Ba ×1; neighbours 9 O at 2.71–3.15 Å
Ba ×1; neighbours 9 O at 2.64–3.14 Å
Er ×1; neighbours 6 O at 2.19–2.25 Å
Mg ×1; neighbours 6 O at 2.12–2.21 Å
Ru ×1; neighbours 6 O at 2.03–2.15 Å
O ×1; neighbours 1 Ru at 2.07 Å, 1 Mg at 2.17 Å, 1 Er at 2.19 Å, 3 Ba at 2.75–3.11 Å
O ×1; neighbours 1 Ru at 2.03 Å, 1 Er at 2.20 Å, 1 Mg at 2.21 Å, 3 Ba at 2.77–3.06 Å
O ×1; neighbours 1 Ru at 2.10 Å, 1 Mg at 2.14 Å, 1 Er at 2.25 Å, 3 Ba at 2.67–3.07 Å
O ×1; neighbours 1 Ru at 2.03 Å, 1 Mg at 2.20 Å, 1 Er at 2.21 Å, 3 Ba at 2.76–3.14 Å
O ×1; neighbours 1 Mg at 2.12 Å, 1 Ru at 2.15 Å, 1 Er at 2.23 Å, 3 Ba at 2.64–3.11 Å
O ×1; neighbours 1 Ru at 2.09 Å, 1 Mg at 2.14 Å, 1 Er at 2.24 Å, 3 Ba at 2.66–3.15 Å
Volume 156.4 Å³ per formula unit, formation energy -29.88 eV per formula unit

Crystal structures (±0.05 eV per atom)

Er2RuNi
Space group Fm-3m (No. 225), 16 atoms in the conventional cell
Cell: a = 6.669 Å
Er ×8 at 0.2500 0.7500 0.2500; neighbours 4 Ni at 2.89 Å, 4 Ru at 2.89 Å, 18 Er at 3.33–4.72 Å
Ni ×4 at 0.0000 0.0000 0.0000; neighbours 8 Er at 2.89 Å, 6 Ru at 3.33 Å
=====

Method 2 of 4: Dealing with Anxiety

  1. 1 Acknowledge that you are experiencing anxiety. While you may be looking to ease your anxiety symptoms, don't try to ignore it. Ignoring and suppressing emotions can intensify them and make them more intimidating. Accept that you are scared and that there is nothing wrong or bad about it.
    • Try writing down your feelings or discussing anxiety with a friend.
  2. 2 Try to challenge unrealistic thoughts and replace them with others. It is important to stop the process of forming anxious thoughts and replace them with thoughts that will help you feel calm and joyful. This will give you the opportunity to stop repeating the same thing and break out of the vicious circle.Ask yourself a few questions. Is what you fear a real danger? Remind yourself that you are afraid, but you are not in danger. It is important to eliminate danger from the situation in order to relax.
    • For example, you are worried about an upcoming flight and cannot stop thinking about what might happen. Say stop to yourself mentally or aloud. Then replace the anxious thoughts with calm and positive thoughts - for example, thoughts about a vacation with your best friends and how happy you are with the connection.
    • Replace the thought with a more realistic one: "It is unlikely that the plane will crash. Air travel is one of the safest ways to get around."
    • You may have to repeat this exercise many times for it to work, so be patient and don't push yourself.

    Important to remember: This technique will not work during a panic attack, as the attack may not have any connection with any clear thought or cause. However, this technique can be useful in dealing with general anxiety.

  3. 3 Use imagery and visualization techniques to relax. Imaging can help you relax and reduce anxiety. Imagine a place where you feel comfortable. It could be your home, your favorite vacation spot, the hug of your loved one. When imagining a place, add different sensations to the picture so that your whole mind is focused on creating that image. Think about what you see, hear what you touch, what smells and tastes surround you.
    • You can do this with your eyes open or closed, although it will be easier with your eyes closed.
    • When anxiety attacks approach, visualize your safe place. Imagine that you are calm and relaxed in a place that you know well. Finish the visualization when you feel calmer.
  4. 4 Write down your feelings so that it is easier to deal with them. If you have panic attacks or anxiety attacks, keep a journal and write about your feelings in it. Write down how you feel, what you are afraid of, what you think about this fear and what it seems to you, and note the intensity of all feelings. This will make it easier for you to focus on your thoughts. As you reread the notes, you will analyze your feelings, which will allow you to keep your anxiety under control.
    • At first, you may feel like you have nothing to say. Continue to analyze situations that trigger anxiety. As you learn to slow down and analyze situations in detail, you can highlight thoughts and feelings that might be causing anxiety.
    • Be understanding with yourself when you take notes. Don't judge yourself or your thoughts. Remember: you cannot control the appearance of your thoughts and feelings, and no thoughts or feelings are only bad or only good. However, you can control how you react to these thoughts and feelings.
  5. 5 Pay attention to your body to always feel good. Paying attention to your physical health will help improve your mental health. Exercise and proper nutrition will not cure your anxiety, but they will help you fight it. To improve your physical health and emotional well-being, do the following:
    • Go in for sports. Exercise, especially aerobic exercise, promotes the production of endorphins, which improve mood and help a person feel calmer.
    • Eat right. There is no product that will completely cure or prevent the development of anxiety. However, avoiding processed foods and foods high in sugar can be beneficial, as can eating lean protein, complex carbohydrates (such as whole grains), and fresh fruits and vegetables.
    • Don't use stimulants. Substances such as caffeine and nicotine can cause anxiety and tension, and they can exacerbate existing anxiety. Some people mistakenly believe that smoking can calm you down, but this is not the case.Nicotine addiction increases stress and anxiety when the level of this substance in the body decreases. In addition, smoking is extremely unhealthy.
  6. 6 Act so as not to get stuck in your thoughts. Experiencing anxiety will only aggravate the condition, and it will become more difficult for you to deal with panic. Distract your mind and your body with some task: cleaning, painting, talking to a friend. It is best to do what you do as a hobby and what you enjoy.
    • Take a warm bath or shower. Scientists have found that the sensation of warmth can calm and relax many people. Add a couple drops of lemon balm or bergamot, jasmine, or lavender essential oil to the water. These essential oils have a relaxing effect.
    • If you know exactly what is causing the anxiety, do something that will allow you to get rid of the source of the problem. For example, if you are worried about an upcoming test, reread your notes. This will make you feel more confident.
  7. 7 Try relaxing with music therapy. Make a list of soothing compositions that lift your mood. If or when you feel anxiety approaching, play this music to relax. Use noise canceling headphones whenever possible to focus on the music. Concentrate on different parts, sounds, lyrics, if any. This will help you take your mind off your fear.
    • It is best to listen to slow music (60 or less beats per minute) with calm lyrics (or no lyrics). Fast music and aggressive lyrics can increase stress.
  8. 8 Ask a friend for help. If you're having trouble getting out of your anxiety state, call a friend or family member and ask for help. Let this person distract you from your panic and analyze your fear so that it is easier for you to overcome it. If you have frequent panic attacks, teach your friend how to deal with the attack so that the person is prepared for the fact that you may ask for help.
    • For example, ask the person to hold your hand during a panic attack and remind you that you are not in danger.

Method 3 of 4: Help from a specialist

  1. 1 See a psychotherapist if anxiety is very strong or persists for a long time. If panic attacks persist for a long time, make an appointment with a psychotherapist. You may have panic disorder or general anxiety disorder. These disorders should be treated by a specialist.
    • Cognitive behavioral therapy is the most commonly used treatment for anxiety disorders. It teaches a person how to recognize and change harmful thoughts and habits.
    • In some cases, drugs to suppress anxiety may be indicated (if other treatments have not been effective enough). Medications are most effective when combined with psychotherapy and lifestyle changes.
  2. 2 Ask a therapist to refer you to a psychotherapist. In some countries, it can be difficult to find a good therapist, especially if the person has a low income or insurance does not cover the full range of medical services. If you have severe anxiety and are unable to see a therapist quickly, talk to your therapist.
    • Although physicians cannot usually provide psychotherapy (except for psychiatrists), they can identify many disorders, including depression and anxiety, and prescribe medications. The doctor can also recommend vitamins and supplements, and advice on lifestyle changes.
    • If you are unsure whether your symptoms indicate anxiety or not, ask your doctor to examine you and make a conclusion.
    • The therapist can also refer you to a specialist.
  3. 3 Look for opportunities to see a therapist for free or for a small fee. If you can't afford to pay for psychotherapy, look for free or low-cost options.
    • Contact a psychotherapy clinic.
    • If you live in Moscow, call the single reference telephone number of the Moscow Service for Psychological Assistance to the Population +7 (499) 173-09-09 and make an appointment with a specialist. You can also leave a request on the website of the Moscow Service for Psychological Aid to the Population and get an online consultation.
    • Free help is also provided by some public organizations (the Sisters Independent Charitable Center for Assisting Sexual Abuse Survivors, the Anna Regional Public Organization and others) and educational institutions (the Moscow City University of Psychology and Education, the Center for Psychological Counseling at the Higher School of Economics, and others).

Method 4 of 4: How to recognize a panic attack

  1. 1 Analyze your physical symptoms. Panic attacks can happen to anyone, but they are most commonly seen in people with panic disorder, an anxiety disorder that is characterized by frequent bouts of fear and anxiety. Almost any situation can trigger a reaction, not just a dangerous one. The physical symptoms of a panic attack include the following:
    • Chest pain. It is usually localized in one part of the chest, rather than spreading to the left side of the body as in a heart attack.
    • Dizziness and loss of consciousness
    • Choking, unable to take a deep breath
    • Nausea or vomiting; with panic attacks, vomiting is less likely
    • Heart palpitations
    • Dyspnea
    • Increased sweating, clammy skin, hot flashes
    • Shiver
    • If you have a severe panic attack, your arms or legs may cramp or even paralyze you for a while. This symptom is due to hyperventilation of the lungs.

    A warning: Many of the symptoms of a panic attack are difficult to distinguish from those of a heart attack. If you experience chest pain, severe dizziness and weakness, numbness in your arms and have not had panic attacks before, call an ambulance or go to the emergency room of the hospital. The doctors will assess your condition and decide if there is any cause for concern.

  2. 2 Pay attention to feelings of intense fear or dread. In addition to the physical symptoms, panic attacks have psychological or emotional symptoms. These include:
    • Intense fear
    • Fear of death
    • Fear of losing control
    • Feeling of rock
    • Feeling disconnected from reality
    • Feeling the unreality of everything that happens
  3. 3 Know the signs of a heart attack. Some of the symptoms of panic attack and heart attack are the same. If you even Little in doubt whether you have a panic attack or a heart attack, call an ambulance. Symptoms of a heart attack include the following:
    • Chest pain. With a heart attack, chest pain is felt as squeezing, constriction, fullness of the chest. Pain usually lasts longer than a couple of minutes.
    • Pain in the upper body. Pain can radiate to the arms, back, neck, jaw, or abdomen.
    • Dyspnea. It can come before chest pain.
    • Anxiety. You may suddenly feel fear or something terrible is approaching.
    • Dizziness, loss of consciousness
    • Increased sweating
    • Nausea or vomiting In heart attacks, vomiting is more common compared to panic attacks.
  4. 4 Learn to distinguish between common anxiety and panic disorder. All people experience stress from time to time or even experience severe anxiety. However, for most people, anxiety is the result of some exciting event (such as an exam or an important decision). The anxiety usually goes away when the situation is resolved. But people with anxiety disorders experience anxiety more often, sometimes even regularly. In panic disorder, a person often has severe panic attacks.
    • A panic attack usually peaks within 10 minutes, although some symptoms may last longer. Feelings of general stress and anxiety can last for a long time, but they will not be as intense.
    • A panic attack can occur for no reason. Sometimes it seems that it comes suddenly and inexplicably.


  • Chamomile helps you relax and calm down. However, some people have an allergic reaction to chamomile. Plus, this herb can interact with drugs, so check with your doctor before taking it.
  • Exercise regularly and learn relaxation techniques. They help fight stress and improve sleep quality. Sleep is extremely important for people with anxiety, and you should not deliberately restrict sleep.
  • Remember that your friends and family are always there, that they love you, think of you and are ready to support you. Don't be afraid to tell them about your problems, even if you're embarrassed.
  • Aromatherapy can be very helpful, especially during a panic attack. White noise can be soothing, too, even if you're just nervous.
  • During panic attacks, you can try using self-awareness techniques or fiddling with a rosary. This will allow you to stay in the moment and redirect your thoughts to something calming.


  • If panic attacks recur frequently, seek help from a psychotherapist as early as possible. Delaying treatment will only make the problem worse.
  • If you are unsure if you have a panic attack or a heart attack, call an ambulance right away.